~~~
## Crystal structures (calculated, machine-learned potential, ±0.03 eV/atom)

### Sr2PrBiO6
Space group Pn-3 (No. 201), 40 atoms in the conventional cell, origin choice 2
Cell: a = 8.538 Å
Sr ×2 at 0.2500 0.2500 0.2500; neighbours 12 O at 3.01 Å
Sr ×6 at 0.7500 0.7500 0.2500; neighbours 8 O at 2.51–3.12 Å
Pr ×4 at 0.0000 0.0000 0.0000; neighbours 6 O at 2.31 Å
Bi ×4 at 0.5000 0.5000 0.5000; neighbours 6 O at 2.08 Å
O ×24 at 0.9624 0.0467 0.2636; neighbours 1 Bi at 2.08 Å, 1 Pr at 2.31 Å, 3 Sr at 2.51–3.12 Å
Volume 155.6 Å³ per formula unit, formation energy -2.603 eV/atom

### Er2O3
Space group P-3m1 (No. 164), 5 atoms in the conventional cell
Cell: a = 3.618 Å, c = 5.752 Å
Er ×2 at 0.6667 0.3333 0.7520; neighbours 7 O at 2.17–2.53 Å
O ×2 at 0.6667 0.3333 0.3530; neighbours 4 Er at 2.17–2.29 Å
O ×1 at 0.0000 0.0000 0.0000; neighbours 6 Er at 2.53 Å
Volume 65.2 Å³ per formula unit, formation energy -3.879 eV/atom

### Cu3ScSe3
Space group R-3 (No. 148), 42 atoms in the conventional cell
Cell: a = 6.807 Å, c = 19.129 Å
Sc ×6 at 0.0000 0.0000 0.8333; neighbours 6 Se at 2.71 Å
Cu ×18 at 0.0146 0.6796 0.9609; neighbours 4 Se at 2.41–2.51 Å
Se ×18 at 0.9952 0.6627 0.7569; neighbours 4 Cu at 2.41–2.51 Å, 2 Sc at 2.71 Å
Volume 127.9 Å³ per formula unit, formation energy -0.869 eV/atom


Relaxed crystal structures (computed, machine-learned potential, ±1.2 kcal/mol per atom)

### TlZnCu3Se4
Space group P-43m (No. 215), 9 atoms in the conventional cell
Cell: a = 5.817 Å
Tl ×1 at 0.0000 0.0000 0.0000
Zn ×1 at 0.5000 0.5000 0.5000
Cu ×3 at 0.0000 0.5000 0.0000
Se ×4 at 0.2604 0.2604 0.2604
Volume 196.8 Å³ per formula unit, formation energy -30 kcal/mol
Same arrangement of atoms: Cu3HgCrSe4, Cu3HgInSe4, Cu3PbVSe4, Cu3HgVSe4

### TmMn6GaGe5
Space group P6mm (No. 183), 13 atoms in the conventional cell
Cell: a = 5.182 Å, c = 8.133 Å
Tm ×1 at 0.0000 0.0000 0.9947
Mn ×3 at 0.0000 0.5000 0.2507
Mn ×3 at 0.0000 0.5000 0.7522
Ga ×1 at 0.0000 0.0000 0.6495
Ge ×2 at 0.3333 0.6667 0.0002
Ge ×2 at 0.3333 0.6667 0.5037
Ge ×1 at 0.0000 0.0000 0.3392
Volume 189.2 Å³ per formula unit, formation energy -98 kcal/mol
Same arrangement of atoms: LuMn6GaGe5
~~~

Give each line before this that contains "choice".

Space group Pn-3 (No. 201), 40 atoms in the conventional cell, origin choice 2